One if the authors is Annemarie Riley Guertin. Her book, HOW THE FINCH GOT HIS COLORS recently released. I’m thrilled for her accomplishment, and wanted to take a moment to interview her and get the inside scoop. Her book looks so beautiful with its vibrant colors!
Book blurb from AMAZON:
Many years ago, before the world bloomed in magnificent colors, the Earth lay stark and gray. The animals that graced its skies and roamed its lands were the colors of dirt, clay, and stone . . .
. . . until Rainbow descended to bestow her colors on the creatures of the world. Each bird asked for a bright and beautiful color: green for Parrot, red for Cardinal, and yellow for Canary. But will there be any colors left for little Gouldian Finch? He soon learns the power of patience and the beauty of all creatures. Based on a Belgian folktale, this beautifully told and illustrated tale is a timeless treasure for every collection.
Hi Annemarie, I am thrilled to have you joining me today on my blog. I can’t wait to get started with my questions…
I see that you are an elementary teacher. How did that help you as you shaped your story?
Being an elementary teacher plays integral part in the stories that I create. I have a front row seat (every single day) for the audience that we are writing books for. I know what captures their attention, what they wonder about, and what types of books they favor. I also know firsthand where the gaps are in the market place for this audience.
Finch was written out of necessity. I was teaching a unit of study on folktales as part of the Common Core standards. I had a few folktales in my collection but many of them were read in Kindergarten and my students already knew them (The Three Little Pigs, Goldilocks, Jack and the Beanstalk.) I really wanted to expose my students to lesser known folktales and that is where I hit a wall. I had a bit of a challenge finding ones that were standalone picture books. Many titles were found in anthologies that are no longer used in public school classrooms. After pulling a handful from libraries, I remembered my aunt had given me a collection of books and one of the had folktales in it. I pulled one out that was written in the 1920’s and that is where I found How the Finch Got Her Colors. It wasn’t a story per say, it was more of a short story with a moral. I was drawn to it and knew if I tried my hand at it I could create a story using the characters and the moral. So, I sat down and got to work. That is how the Finch was born 😊.
What has been your students’ reaction to your book?
My students were in awe the first time I read it to them. The illustrations are so vibrant that they pull you in.
I agree! Your book is absolutely stunning. I love all the colors.
Because your book is a folktale, I’m interested to know what lesson you hope children uncover as they read the story of Finch?
In terms of lessons, I want my readers to connect with the messages of patience and friendship. Patience comes with practice and at 5 and 6 it’s still not an easy concept to grasp. In the scene where Finch is awaiting his turn, Helena’s illustration captures that emotion so beautifully you don’t even need the text to figure out what’s happening. In fact, I stopped on that page and had the children discuss the illustration and all of them made the connection that Finch felt sad because he waited and then the colors ran out. They connected emotionally with his sadness and the feeling of being left out.
The other message I want readers to connect with is friendship. The birds realized that something was wrong and wanted to help their friend. The true meaning of friendship is something I think they can and will relate to as well.
Solid messages for children! My next question is about your experience as a new author.
Many people aspire to write children’s books. What advice can you offer them based on your journey to publication? How did you find the right match with your publishing house?
When I set out on this journey I had no idea where to begin. I started with contacting a local author and asking her for advice. She offered one piece of advice and that was to join SCBWI (The Society of Children’s Book Writing and Illustrating). She told me that everything I needed to know would be on this site. So, a few weeks later I joined. I read every forum on publishing that I could find. I researched how to write a query letter and where to send unsolicited manuscripts as I didn’t have an agent (I still don’t for that matter!). I also found a few people who were willing to critique my story. After a few weeks of editing both my story and my query letter, I felt confident enough to send my story out. I selected a few publishers that were open to unsolicited manuscripts, sent them off and waited to hear. To my surprise in 2 months time I had a few offers on it! Of the 4 contracts I was offered, I narrowed it down to two. I reached out to authors from each of the publishing companies to ask about their experiences. I spoke with the CEO’s of both publishing houses and asked a lot of questions. I was given the contracts to review and I went with Familius. From my first email with them, through the phone calls etc. I knew this was the place for Finch. Everyone in the Familius family has been wonderful to work with. It has been an incredible journey and one I feel so blessed to be experiencing.
The best advice I can offer aspiring authors is to ask someone outside your circle to critique your work. Your friends and family love you and don’t want to hurt your feelings. You need someone who doesn’t have a personal connection with you to evaluate your writing. I would also strongly encourage them to join SCBWI. One last piece of advice is not to give up. There will be many nos along the way and those can get you down– but just remember J.K. Rowling didn’t take no for an answer 😊imagine if she had?!!
+++
Crystal structures (calculated, from a machine-learned potential, ±1.2 kcal/mol per atom)

Li2Mg
Space group Cmcm (No. 63), 12 atoms in the conventional cell
Cell: a = 3.127 Å, b = 15.983 Å, c = 5.048 Å
Li ×4 at 0.5000 0.0565 0.2500
Li ×4 at 0.5000 0.3911 0.2500
Mg ×4 at 0.0000 0.2218 0.2500
Volume 63.1 Å³ per formula unit, formation energy -1 kcal/mol

---

Be2H3BO5
Space group Cc (No. 9), 44 atoms in the conventional cell
Cell: a = 7.672 Å, b = 4.408 Å, c = 10.621 Å, β = 92.38 °
Be ×4 at 0.1699 0.5024 0.8049
Be ×4 at 0.3304 0.9983 0.7026
B ×4 at 0.0006 0.0000 0.7507
H ×4 at 0.0670 0.5112 0.9904
H ×4 at 0.2659 0.7995 0.5091
H ×4 at 0.2662 0.1734 0.5065
O ×4 at 0.1814 0.5138 0.9553
O ×4 at 0.1552 0.1544 0.7518
O ×4 at 0.0002 0.6903 0.7479
O ×4 at 0.3464 0.6546 0.7518
O ×4 at 0.3211 0.9875 0.5466
Volume 89.7 Å³ per formula unit, formation energy -572 kcal/mol

---

NdN3O15
Space group P-1 (No. 2), 38 atoms in the conventional cell
Cell: a = 7.196 Å, b = 8.621 Å, c = 9.413 Å, α = 97.90 °, β = 93.92 °, γ = 101.49 °
Nd ×2 at 0.2160 0.8731 0.5156
N ×2 at 0.8940 0.8346 0.6929
N ×2 at 0.7266 0.4415 0.4763
N ×2 at 0.4226 0.1670 0.7142
O ×2 at 0.7185 0.5770 0.4625
O ×2 at 0.5058 0.3729 0.0979
O ×2 at 0.6197 0.3199 0.3976
O ×2 at 0.9742 0.6825 0.0308
O ×2 at 0.6767 0.4073 0.0983
O ×2 at 0.5139 0.2885 0.7829
O ×2 at 0.7651 0.8300 0.7662
O ×2 at 0.8964 0.9062 0.5777
O ×2 at 0.8938 0.1814 0.7671
O ×2 at 0.4286 0.9834 0.9586
O ×2 at 0.9626 0.2245 0.2855
O ×2 at 0.9777 0.3178 0.8395
O ×2 at 0.8442 0.4100 0.5711
O ×2 at 0.2493 0.1119 0.7204
O ×2 at 0.4983 0.9229 0.3776
Volume 282.0 Å³ per formula unit, formation energy -259 kcal/mol

---

Crystal structures (±5 kJ/mol per atom)

### ZnCuO2
Space group P-1 (No. 2), 16 atoms in the conventional cell
Cell: a = 3.055 Å, b = 7.663 Å, c = 7.729 Å, α = 105.89 °, β = 100.04 °, γ = 101.30 °
Zn ×2; neighbours 4 O at 1.92–2.26 Å
Zn ×2; neighbours 5 O at 2.03–2.10 Å
Cu ×2; neighbours 6 O at 1.99–2.44 Å
Cu ×2; neighbours 4 O at 1.93–2.02 Å
O ×2; neighbours 1 Zn at 1.92 Å, 3 Cu at 1.99–2.02 Å
O ×2; neighbours 4 Cu at 1.94–2.41 Å, 1 Zn at 2.04 Å
O ×2; neighbours 4 Zn at 1.92–2.10 Å, 1 Cu at 2.44 Å
O ×2; neighbours 2 Cu at 1.93–1.98 Å, 3 Zn at 2.03–2.26 Å
Volume 41.4 Å³ per formula unit, formation energy −465 kJ/mol

### Ce2Fe17N3
Space group R-3m (No. 166), 66 atoms in the conventional cell
Cell: a = 8.693 Å, c = 12.591 Å
Ce ×6; neighbours 3 N at 2.51 Å, 16 Fe at 3.12–3.35 Å
Fe ×6; neighbours 13 Fe at 2.39–2.72 Å, 1 Ce at 3.12 Å
Fe ×9; neighbours 10 Fe at 2.46–2.67 Å, 2 Ce at 3.35 Å
Fe ×18; neighbours 1 N at 1.90 Å, 10 Fe at 2.45–2.72 Å, 2 Ce at 3.15 Å
Fe ×18; neighbours 1 N at 1.93 Å, 9 Fe at 2.48–2.71 Å, 2 Ce at 3.15–3.19 Å
N ×9; neighbours 4 Fe at 1.90–1.93 Å, 2 Ce at 2.51 Å
Volume 274.7 Å³ per formula unit, formation energy −455 kJ/mol
+++
It sounds like it has been a wonderful journey…and thanks for the excellent advice. I really appreciate your willingness to stop by and share your story. I wish you the best of luck with Finch as well as your future writing endeavors!

Author Bio: Annemarie Riley Guertin graduated with a bachelor of science degree in early childhood education from Wheelock College and a master’s degree (summa cum laude) in elementary education from Fitchburg State University. Annemarie is an adjunct early childhood professor and a first grade teacher. She lives in Haverhill, Massachusetts, with her husband, Michael and their two children.